Install a New High-Efficiency Furnace in Your Home and Enjoy This Winter!

Furnace Installation Service in Montgomery County PA

Furnaces use gas or electricity to heat air, then carry that heated air through ducts throughout the home. This process takes a great deal of energy to complete, and high efficiency units use far less than lower rated models.

Currently, all furnaces sold in the United States must score a minimum of 80% on an annual fuel utilization efficiency rating or AFUE. However, higher rated furnaces are available, and these high efficiency furnaces are far more efficient than the 80% models. The best furnaces achieve ratings of 95% or more for even better cost effectiveness.

Furnace Repair Service in Montgomery County PA

Calculated electron affinities of radicals (isolated molecules, 298.15 K, machine-learned potential, ±0.6 kcal/mol)

radical	anion	electron affinity (kcal/mol)
CC(=O)NC1CCN([S])CC1	CC(=O)NC1CCN([S-])CC1	35.8
[CH2]C(=O)NC1CCN(S)CC1	[CH2-]C(=O)NC1CCN(S)CC1	39.6
[CH2]C(=O)NC1CCN(OC(C)=O)CC1	[CH2-]C(=O)NC1CCN(OC(C)=O)CC1	41.4
[CH2]C(=O)ON1CCC(NC(C)=O)CC1	[CH2-]C(=O)ON1CCC(NC(C)=O)CC1	47.1
CC(=O)[N]C1CCN(S)CC1	CC(=O)[N-]C1CCN(S)CC1	67.7
CC(=O)[N]C1CCN(OC(C)=O)CC1	CC(=O)[N-]C1CCN(OC(C)=O)CC1	70.3


## Bonds broken and formed, computed (isolated molecules, 298.15 K, bond dissociation enthalpies in kcal/mol, from a machine-learned potential, ±0.4 kcal/mol)

CCC(=O)CCl + [H][H] -> CC + O=CCCl; broken C-C in CCC(=O)CCl 84.1, H-H in [H][H] 104.1; formed C-H in CC 101.0, C-H in O=CCCl 89.3; ΔH 188.2 - 190.3 = -2.1 kcal/mol

The fact is, a high-efficiency furnace uses significantly less energy to heat your home than its lower-rated counterparts. It also produces significantly fewer emissions, and this has a positive impact on the environment. This is an especially important benefit to consider if your household is concerned with climate change or you want to reduce your carbon footprint.

High-efficiency furnaces are more expensive than their lower-rated counterparts, but they typically pay for themselves in reduced energy costs over time. This is particularly true if your family uses the furnace extensively during the winter.

Certified Furnace Installer Technicians in Montgomery County PA

Another factor that contributes to the higher upfront cost of a high-efficiency furnace is the fact that these units tend to require more extensive ductwork and venting to function correctly. This may add to the installation cost, as will any needed inspections or permits that your home’s location and zoning laws may require.

If you are considering a high-efficiency furnace for your home, it is a good idea to have a professional furnace installer in Montgomery County PA to assess the size of your home and determine what kind of unit would be most appropriate. A furnace that is sized too small will run constantly and cause your utility bills to skyrocket, while one that is too large will short cycle frequently, using more fuel in the process.

A programmable thermostat is the key to maximizing the effectiveness of your new furnace. It will help you keep your home warm when it’s occupied, while remaining cool enough to save money and energy when no one is in the house. You should also change the filter in your programmable thermostat on a regular basis to prevent it from becoming clogged, which can lead to decreased efficiency. These steps, along with proper maintenance and annual tune-ups, can greatly improve your new high-efficiency furnace’s efficiency.